Russian Prime Minister Vladimir Putin visits Lukoil stationary oil platform in the Caspian Sea
For the past several months the U.S. has been shopping around other advanced democracies a scheme to coordinate the placement of a cap on the price Russia can charge on its energy exports to deprive Putin of revenues fueling his war in Ukraine. A nearly 50% rise in Moscow’s inflow of oil and gas export revenues has been driven by the sector’s skyrocketing prices since the onset of the war. To Putin’s amusement, Washington’s attempt to cobble together an agreement among its allies to cap the price Russia can charge for its oil and gas sales has not been easy going for Washington.
U.S. allies are rightly circumspect about the convoluted design of Washington’s plan in a market that is far more complex than the U.S. understands; its ability to accomplish the stated goal—terminating Putin’s belligerent conduct in Ukraine; and that it’s proposal won’t backfire, inflicting substantial costs on the advanced democracies, indeed far more than it will on Russia.
Meanwhile enlarged oil and natural gas revenues still make their way to Moscow; the bloodshed of Ukrainians mounts; and the already numerous casualties of young Russian male military conscripts rise exponentially.
Unfortunately, this is not surprising.
In fact, it’s bedeviling why Washington has not proposed more effective policy instruments readily available that could significantly curb Russia’s oil and gas export revenues and thus substantially shrink Putin’s war chest.
It is hard to understand why Washington has not focused on instituting alternatives, including market-oriented, transparent and more economically intuitive mechanisms drawn from the arsenal of international trade policy.
(simulation data from elsewhere)
/*
Lowest-energy products of mixtures of solids, 0 K (calculated)

YF3 + EuF2: no products of lower energy found

Mg3N2 + HoN: no products of lower energy found

3 Np2Se5 + 10 Ce = Np + 10 CeSe + 5 NpSe
Formation energies (kcal/mol): Np2Se5 -227.06; Ce 0.00; Np 0.00; CeSe -100.04; NpSe -75.48.
ΔE = 1×(0.00) + 10×(-100.04) + 5×(-75.48) − 3×(-227.06) − 10×(0.00) ≈ -697 ± 30 kcal/mol

PtF4 + 4 RuF3 = Pt + 4 RuF4
Formation energies (kcal/mol): PtF4 -144.5; RuF3 -152.1; Pt 0.0; RuF4 -189.8.
ΔE = 1×(0.0) + 4×(-189.8) − 1×(-144.5) − 4×(-152.1) ≈ -6 ± 10 kcal/mol

---

Pr2S3 + WS2: no products of lower energy found
ZnTe + W: no products of lower energy found


## Crystal structures of BeP2O6 (calculated, machine-learned potential, ±6 kJ/mol)

A) P2_1/c, 102.3 Å³ per formula unit, relative energy 0.0 kJ/mol
   Be: 4 O at 1.60 Å
   P: 4 O at 1.47–1.59 Å
   O: 1 to 2 P at 1.47–1.59 Å, 0 to 1 Be at 1.60 Å

B) C222_1, 112.3 Å³ per formula unit, relative energy 12.3 kJ/mol
   Be: 4 O at 1.59–1.62 Å
   P: 4 O at 1.47–1.59 Å
   O: 1 to 2 P at 1.47–1.59 Å, 0 to 1 Be at 1.59–1.62 Å

## Crystal structures of BeRu2As (±7 meV/atom)

a) Fm-3m, 48.2 Å³ per formula unit, energy above the lowest 0 meV/atom
   Be: 8 Ru at 2.50 Å
   As: 8 Ru at 2.50 Å
   Ru: 4 As at 2.50 Å, 4 Be at 2.50 Å, 6 Ru at 2.89 Å

b) C2/m, 50.7 Å³ per formula unit, energy above the lowest 223 meV/atom
   Be: 6 Ru at 2.34–2.55 Å
   As: 6 Ru at 2.44–2.55 Å
   Ru: 3 Be at 2.34–2.55 Å, 3 As at 2.44–2.55 Å, 6 Ru at 2.71–2.89 Å
*/
(end of the data)
The Fundamental Flaws of the U.S. Oil Price-Cap Scheme
The design of Washington’s proposed oil price-cap is contorted and inextricably fraught with contradictions. The most salient of these is the program relies on command-and-control mechanisms—that is, non-market-based measures—for setting the ceiling price (“the cap”).
But that price is not driven by supply and demand. Rather it involves imposing an artificially constructed margin above notoriously difficult-to-estimate Russian per barrel extraction and production costs.
As in all oil and natural gas producing countries, not only do these costs vary across the wells in Russia’s resource producing regions, but they also are not fixed, changing over time. As such costs rise or fall, the U.S. scheme would require altering the level of the price cap to maintain consistency. If changes in the price-cap were not made, incentives and disincentives would be created across wells leading to a crazy quilt of spatial output distortions.
It is not difficult to imagine that the institution of such an administrative framework and the distortions it will produce would engender even more risk into global oil and gas supply and demand than is already the case as a result of the war in Ukraine thus putting upward, not downward, pressure on prices for oil and gas. The odds are this would create a bias towards more not less oil and gas revenues making their way to Putin’s coffers.
Washington’s program also would be exceptionally difficult to monitor independently, creating opportunities for evasion and corruption—not just in oil transactions conducted in Russia, but in bills of lading for transporting Russia’s oil and gas outside its borders; how customs charges are applied; insurance rates for oil tankers; and so on. As anyone who has worked on the ground in Russia and similar kleptocracies (think: China) knows well, such command-and-control measures and opportunities for corruption are exactly the type of paradigm in which Putin thrives.
In fact, fears have arisen by the U.S. of the potential presence of such aberrant behavior—not only by Russia and its foreign allies who purchase its oil (think: India) but even among oil and gas market participants within the G7 countries. This has driven Washington to consider the imposition of a network of secondary sanctions to curb such cheating. The contemplation of resorting to such steps is prima facie evidence that Washington is fearful its chosen paradigm for penalizing Russia is full of holes.
More fundamentally, the design of the U.S. policy seems to reflect that its core framers and advocates lack deep practitioner knowledge of how the global market for oil and gas is actually structured and functions. This is odd as there is no shortage of such experts and seasoned executives within the industry across the U.S., including in Washington.
Suffice it to say, that market is notoriously complex and comprised of a multitude of geographically dispersed parties with highly differentiated interests, many of whom are extremely sophisticated. To many, this may belie the fact that oil and natural gas are relatively homogeneous commodities that trade across multiple borders on a daily basis.
In principle, such homogeneity can foster cheating on regulatory constraints placed on oil and gas exports, such as those to be imposed on Russia. After all oil and natural gas are not branded per se. Indeed, it’s not as if they are easily marked by different colors, smells, or labelling. Still, information flows tracking tanker shipments, for example, are increasingly sophisticated and robust—that is unless intentional mislabeling of such supplies and other forms of evasion and corruption occur.
Still, the success and effectiveness of the U.S. price-cap policy (indeed of any economic policy) ultimately depends on the extent to which the parties concerned (the U.S. and the other advanced democracies, including their citizens, companies, workers and consumers) understand the objectives and the mechanics of the price-cap. Regrettably, in this case, there has been a fundamental inability by Washington to succeed in its messaging.
Perhaps the starkest example of this is that Washington’s pursuit of the price-cap is based on the hope of achieving multiple objectives that are largely inconsistent with one another. They also run counter to powerful market forces.
In a nutshell, the U.S. is seeking to cap oil prices at levels lower than the currently high market rates generated by the war in Ukraine to alleviate the softness in global economic growth they have engendered. Yet at the same time, the U.S. is seeking to set a price level for oil that is just higher than Russian oil production costs so as to not remove Russian oil supplies from the world market that otherwise would exacerbate the fall in global GDP growth. This tangled set of objectives of trying to “have your cake and eating it too” is one of the principal reasons allies have not signed on to Washington’s program.
Experienced framers and executors of public policymaking know well the golden rule for success: If an initiative’s design is overly complex; its rationale cannot be expressed in a compellingly intuitive manner where the linkage between cause and effect is abundantly evident; and its workings lack sufficient transparency, that is its death knell.
To this end, it is not a good sign that in Washington’s campaign to bring-on allies to the price-cap proposal it is having to reformulate the model time and time again, inevitably adding on “bells and whistles” to find “takers.” While the price-cap is well-intentioned, it shuns lessons from decades of policy-making—in oil and many other markets: Complex “Rube Goldberg” schemes almost always fail. Is it any wonder the U.S. is having trouble enlisting the support of its allies?
Potential Paths Forward to Undercut Putin’s Objectives
The sad irony of the U.S. oil price-cap proposal is it stands in sharp contrast to the leadership Washington displayed in February executing a well thought out, comprehensive set of financial sanctions by the world’s advanced democracies on Russia’s banking system, related institutions and Putin’s cronies soon after Russia’s invasion of Ukraine. It amounted to a sanction strategy whose cross-country coordination and effectiveness is unprecedented over the last half century. (One would have to look back to the sanctions applied to South Africa for its apartheid regime between the 1950s and 1990s to find a comparable strategy.)
Are there alternative sanction strategies regarding Russia’s oil and gas sector Washington should consider in lieu of its price-cap regime? Yes. Here are two.
One would be for the U.S. and its allies to apply a uniform tariff on imports of Russian oil and gas. Collectively coordinated, such a regime would make Russian oil more expensive on world markets thus curbing revenue accruing to Putin.
Of course, it would also increase oil prices consumers face in the countries imposing the tariff. But the difference between this strategy versus an oil price cap oil is that the extra revenues from the tariff would accrue to consuming countries’ treasuries. Would such a hike in the price of oil consuming countries face raise energy costs and thus stunt economic growth? Perhaps. But not if the governments in question direct the tariff revenues to stimulate domestic consumption and productive investments: think, greater spending directed toward job creation and construction in public mass transit or similar projects.
A second form of oil-specific sanctions would be for the U.S., allied with a few other large oil producers—Canada, Saudi Arabia, Iraq, United Arab Emirates, Brazil, and Kuwait—to ramp up production and flood the world oil market with additional output to drive down oil prices Russia is able to earn. Such “predatory pricing” would be a sure-fire method to utilize oil as a vehicle to weaken the foundation of the Russian economy.
This would seem to be a no-brainer sanction to be put on the table. In theory, at least. Why?
For starters, the Saudis have recently moved in the exact opposite direction—restricting output. Beyond Canada it is not clear whether the U.S. could get the Saudis and other large oil producers to go along with this approach. Many of them have far less antagonistic—indeed even benign or friendly—relations with Russia.
Should Washington, London, Brussels, and Ottawa be able to persuade Riyadh to expand output, that would surely drive down oil prices. But it is unlikely—given the overall size of the global oil market and the additional volume of oil the Saudi’s (currently) could produce—that prices would fall dramatically enough—and remain at a level—to inflict significant harm on Russia’s oil revenues.
To do that, coordinated releases would be needed from oil consuming countries’ stockpiles, such as the U.S. Strategic Petroleum Reserve (SPR). And such coordinated drawdowns would need to be both substantial (relative to the current volume of oil in the global market) and sustained.
The goal is to not only increase supply sizably relative to demand, but also send a credible signal to the overall oil market that the supply-demand balance has structurally shifted. Failing to do both will unlikely have the desired impact on oil prices. A surely unsatisfactory outcome would be one where an enlargement of supplies fails to move prices lower. In fact, if such a strategy does backfire, it may well result in oil prices to increase since oil buyers and sellers could lose confidence in the stability and integrity of the market.
Regrettably, the core issue for effective predatory pricing remains this: while conceptually flooding the supply of global oil markets to reduce oil prices could be the most effective approach to penalize Russia, the reality is that current world oil stocks are unlikely to be large enough for this to work.
Equally important, even if coordinated drawdowns are done adroitly and do significantly lower world oil prices and thus adversely affect Russia, they may also engender new risks to oil consuming countries on the domestic front.
First, there would be heightened national security risks—unless our petroleum stockpiles were able to be replenished quickly in the future and with low-priced oil.
Second, there would be increased environmental risks since the cheaper oil would serve to stimulate consumption and thus emissions of greenhouse gases and erosion of progress made on sustainability.
Mitigation of such risks, however, can be accomplished if surcharges were added to our retail prices of fossil fuels in order to curb excess consumption of them. Indeed, this is a policy that, as I have argued elsewhere, should have already been in place in the U.S. Regrettably it has not. Like the collection of revenues from the import tariff scheme described earlier, these surcharges would go to national treasuries and could fund alternative energy investments and new infrastructure in mass transit, for example, while Russia would be only able to receive low prices.
As is almost always the case, it’s rare to find economic policies that are “silver bullets.” A careful assessment of the benefits and costs across imperfect alternatives—including their relative workability—must be weighed. The lack of simplicity, transparency, and protection against corruption inherent in the oil price-cap scheme all point to its questionable efficacy and the need to devise alternatives.